While health care reform has dominated the headlines, the budget process is moving forward in Congress. Congress, without my vote, is determined to spend $3.8 trillion in the next fiscal year. That plan also includes tax increases and limits to deductions to increase the revenue for the federal government to the tune of $2 trillion. Even if that were to happen, the budget would still be $1.6 trillion short. That means over 40 cents of every dollar we spend will have to be borrowed, primarily from the Chinese government.

(simulation data from elsewhere)
<<<
## Crystal structures of AlO3 (calculated, ±0.6 kcal/mol)

A) P-1, 61.9 Å³ per formula unit, relative energy 38.1 kcal/mol; a = 5.702 Å, b = 5.703 Å, c = 8.366 Å, α = 97.8 °, β = 98.1 °, γ = 110.4 °
   Al (0.739, 0.403, 0.497): 5 O at 1.76–1.88 Å
   Al (0.597, 0.261, 0.003): 5 O at 1.76–1.88 Å
   O (0.959, 0.486, 0.367): 2 Al at 1.76–1.78 Å
   O (0.485, 0.960, 0.867): 2 Al at 1.76–1.78 Å
   O (0.456, 0.455, 0.402): 2 Al at 1.81–1.83 Å
   O (0.455, 0.457, 0.902): 2 Al at 1.82–1.83 Å
   O (0.625, 0.055, 0.506): 1 O at 1.32 Å, 1 Al at 1.88 Å
   O (0.946, 0.375, 0.995): 1 O at 1.32 Å, 1 Al at 1.88 Å

B) P2_1/c, 40.7 Å³ per formula unit, relative energy 20.5 kcal/mol; a = 5.076 Å, b = 6.196 Å, c = 10.387 Å, β = 94.3 °
   Al (0.030, 0.282, 0.752): 6 O at 1.81–2.03 Å
   Al (0.541, 0.096, 0.346): 6 O at 1.79–2.16 Å
   O (0.849, 0.241, 0.071): 1 O at 1.30 Å, 1 Al at 2.03 Å
   O (0.671, 0.389, 0.048): 1 O at 1.30 Å, 2 Al at 2.05–2.16 Å
   O (0.247, 0.294, 0.909): 2 Al at 1.81–1.90 Å
   O (0.727, 0.338, 0.310): 1 O at 1.44 Å, 2 Al at 1.82–1.85 Å
   O (0.831, 0.976, 0.289): 3 Al at 1.79–1.86 Å
   O (0.324, 0.433, 0.688): 1 O at 1.44 Å, 2 Al at 1.91 Å

C) C2, 37.8 Å³ per formula unit, relative energy 0.0 kcal/mol; a = 14.401 Å, b = 3.666 Å, c = 2.923 Å, β = 101.4 °
   Al (0.692, 0.854, 0.195): 6 O at 1.86–1.96 Å
   O (0.605, 0.868, 0.609): 1 O at 1.49 Å, 2 Al at 1.90 Å
   O (0.961, 0.068, 0.583): 2 O at 1.32–1.49 Å
   O (0.784, 0.855, 0.785): 4 Al at 1.86–1.96 Å

D) P-1, 57.0 Å³ per formula unit, relative energy 28.2 kcal/mol; a = 4.452 Å, b = 5.685 Å, c = 5.691 Å, α = 120.0 °, β = 93.5 °, γ = 108.6 °
   Al (0.000, 0.334, 0.667): 6 O at 1.83 Å
   O (0.181, 0.621, 0.042): 2 Al at 1.83 Å
   O (0.182, 0.512, 0.488): 2 Al at 1.83 Å
   O (0.181, 0.066, 0.596): 2 Al at 1.83 Å

E) R-3m, 45.6 Å³ per formula unit, relative energy 64.4 kcal/mol; a = 4.528 Å, c = 7.689 Å
   Al (0.333, 0.667, 0.167): 6 O at 1.83 Å
   O (0.167, 0.833, 0.333): 2 Al at 1.83 Å

F) Ima2, 41.1 Å³ per formula unit, relative energy 35.9 kcal/mol; a = 7.193 Å, b = 3.909 Å, c = 5.852 Å
   Al (0.000, 0.500, 0.975): 6 O at 1.84–1.89 Å
   O (0.058, 0.841, 0.769): 1 O at 1.50 Å, 2 Al at 1.84–1.88 Å
   O (0.250, 0.147, 0.488): 2 Al at 1.89 Å

G) P-1, 50.0 Å³ per formula unit, relative energy 35.8 kcal/mol; a = 3.513 Å, b = 5.447 Å, c = 5.798 Å, α = 108.0 °, β = 94.0 °, γ = 106.0 °
   Al (0.394, 0.244, 0.606): 6 O at 1.83–2.07 Å
   O (0.149, 0.918, 0.356): 3 Al at 1.84–2.07 Å
   O (0.692, 0.465, 0.459): 1 O at 1.56 Å, 2 Al at 1.83 Å
   O (0.586, 0.408, 0.949): 1 O at 1.32 Å, 1 Al at 1.89 Å

H) P-31m, 61.3 Å³ per formula unit, relative energy 28.9 kcal/mol; a = 5.684 Å, c = 4.381 Å
   Al (0.333, 0.667, 0.000): 6 O at 1.83 Å
   O (0.553, 0.000, 0.831): 2 Al at 1.83 Å


## Reactions of solids, 0 K

Al2O3 + BeO → BeAl2O4   -12 ± 11 kJ/mol
3 Lu2S3 + Gd2S3 → 2 GdLu3S6   -39 ± 40 kJ/mol
2 ZrO2 + Pr2O3 → Pr2Zr2O7   -73 ± 18 kJ/mol
>>>
The text goes on here.

Each year the federal government spends more money than it takes in from revenue. The difference is our annual deficit and that is money we have to borrow. That annual deficit, the difference between revenues and expenditures, is then added to our national debt.

In January, on a straight party-line vote, the debt limit was raised to $14.3 trillion with no plan on how or when to pay it down. The Congressional Budget Office said they anticipate the debt to increase by another $9 trillion in the next decade.

Recent news reports have been highlighting the debt problems of Greece. That country's debt has reached 95 percent of their gross domestic product (GDP). GDP is a measurement of a country's economic output in one year, so their debt is nearly equal to the value of everything they produce in one year. The Greek economy is in chaos and there are protests against government cutbacks.

The European Union is discussing how to rescue the Greek government, which is attempting to put into place austerity programs to pay down their debt so they can refinance and avoid a financial collapse.

So what does the financial crisis in Greece have to do with the United States? At the end of 2009 our overall debt was 84 percent of our GDP. We are edging closer to the 90 percent that some say is the tipping point for a financial collapse. An interesting, but alarming, article entitled Growth in a Time of Debt was recently published in which the economists provide convincing evidence that once a country's debt to GDP ratio hits 90 percent it has a profound negative and irreversible impact on a country's growth.

We must not let that happen.

It is beyond time to get our financial house in order. America must cut its spending and recognize that we do not have a no-limit credit card to fund everything everyone wants. Like hard-working Idahoans, we must prioritize and say no to things that are not absolute essentials.

If we don't stop this runaway spending, we are ensuring for ourselves, our children and our grandchildren a bleak financial future.